Wednesday, July 15, 2009

Before You Say "It's Not Working"

A few days back a couple of interns working in my office came up to me and said "It's not working". They were talking about a part of an application they had built. Their application was invoking an API given out by my team and it was throwing an error. They were invoking one of our Web Services through a client side Java API provided by us. Their app was running on Tomcat and that was accessing our product that runs on another Tomcat server. So they have access to both these servers. After we exchanged a few IM messages we solved the issue - but I am sure that if they once again face any issue, they would not immediately ping and ask "Why is it not working?".

After we figured out the issue, I was thinking of sending a note to the interns on the first step they need to do when they face any such issue and I ended up writing this.

Check the Logs. Repeat- Check the Logs.

From what I have seen 99.99% issues get solved the moment you Check the Logs. And Yes, many people don't do that before they report the issue. In the present case, the WS client in the SDK was throwing an exception and it said "An Error occurred with the client". So when they were seeing this, they actually could not make out anything. But that was at the client side. The first thing anyone should do is check the server logs. Server logs in this case would mean the Application logs on the App Server where the service is hosted and the Application server's own logs.

Many times you see that the logs are way too much to deduce anything. They run into pages. And I have seen, this very fact demotivates any newbie who looks at it. In that case, If the issue can be replicated I suggest -

  • Shutdown the server and client
  • Backup your logs
  • Cleanup the logs directory
  • Restart the servers and reproduce the issue

Now the logs are much lesser and comfortable to read. Also it would be helpful if you can clearly separate the server start-up logs from the subsequent logging that happened during the issue replication. Now read that line by line and most of the times the issue would be solved. If not, read every line of the logs few more times. Yes, Few more times.

Still unable to figure out?

Check the logging level

Every logging framework provides you various logging levels, that you can configure. Most of them have a "debug" logging mode, which when enabled- logs the most granular details. Enable this level of logging on the application and the server. Well written applications log their code flow on to the debug level. Hence with this level of logging set, there is a very high chance that you get to reach the root of the problem.
Even if you are not able to figure out the issue even after looking at the debug level logs, you still have helped the person who has to take a look at them. You have reduced the turnaround time. These debug logs will definitely help the API/Service developer who is going to look at your issue. He now has most of the information with him.

Not everything on the Server - There's client too

Most Apps are like this - You write a client program that accesses a service running on a server. The Application that runs on the server would also provide client side API's that would do the task of marshalling your arguments and passing it on the wire through SOAP/RMI etc. A whole lot of things happen between the time you invoke the client API and the time the message is sent on the wire (Goes out of this VM). The same is the case when you get the return message - from the time the message comes through the wire and till the time it's handed over to your client program, in the format it accepts. Typically these are marshalling/unmarshalling tasks carried out by the client side API's. Now the concern is - what happens if something goes wrong here?

Most times we ignore the logging/trace on the client side. Yes, on the client side too you could configure the logging level. The way you do this depends on the logging framework that the API you are accessing uses. Most times you would have to place a logging config properties file in the client classpath. The logging framework on the client API that you use, loads this file and determines the level of logging and the appender/handler to which logs have to be written.
So once you have the client side logs, you would be able to figure out what really was sent from the client, what it received and other info related to marshalling/unmarshalling etc. One suggestion that I have here - In case you have access to both the client and server ensure that both of them have the same system time. With this, you could easily track the flow from client to server and the way back with respect to time.

All these really help even if you are debugging an issue on something that you have developed or are developing - Something that can be done before debugging your code by placing breakpoints or even worse - by adding those System.out statements.

Too many threads?

Imagine the case where you have too many threads in your application that are doing their work simultaneously. The log records might be jumbled together. In such a scenario, to be able to uniquely identify and track the flow of one particular thread, you could have an identifier in the log record that contains the thread name.

Logging only failures?

<<<
# Solid-state reactions, energies at 0 K (calculated)

MnF4 + ZnF2 ⟶ ZnMnF6
Formation energies (kcal/mol): MnF4 −265; ZnF2 −185; ZnMnF6 −462.
ΔE = 1×(−462) − 1×(−265) − 1×(−185) = −12 ± 1.3 kcal/mol

3 CaO + 2 MnO2 ⟶ Ca3Mn2O7
Formation energies (kcal/mol): CaO −151.8; MnO2 −126.7; Ca3Mn2O7 −741.2.
ΔE = 1×(−741.2) − 3×(−151.8) − 2×(−126.7) ≈ −32 ± 5 kcal/mol

ThBr4 + SrBr2 ⟶ SrThBr6
Formation energies (kcal/mol): ThBr4 −226; SrBr2 −170; SrThBr6 −390.
ΔE = 1×(−390) − 1×(−226) − 1×(−170) = 6 ± 1.3 kcal/mol

Sr3N2 + AlN ⟶ Sr3AlN3
Formation energies (kcal/mol): Sr3N2 −68; AlN −75; Sr3AlN3 −148.
ΔE = 1×(−148) − 1×(−68) − 1×(−75) = −5 ± 6 kcal/mol

Li2S + Sc2S3 ⟶ 2 LiScS2
Formation energies (kcal/mol): Li2S −106.9; Sc2S3 −255.4; LiScS2 −189.7.
ΔE = 2×(−189.7) − 1×(−106.9) − 1×(−255.4) ≈ −17 ± 4 kcal/mol

CrO3 + SO3 ⟶ CrSO6
Formation energies (kcal/mol): CrO3 −140; SO3 −112; CrSO6 −253.
ΔE = 1×(−253) − 1×(−140) − 1×(−112) = −1 ± 4 kcal/mol

PbCl4 + 2 RbCl ⟶ Rb2PbCl6
Formation energies (kcal/mol): PbCl4 −83; RbCl −104; Rb2PbCl6 −315.
ΔE = 1×(−315) − 1×(−83) − 2×(−104) = −24 ± 1.5 kcal/mol

PCl5 + NbCl5 ⟶ NbPCl10
Formation energies (kcal/mol): PCl5 −104.5; NbCl5 −193.5; NbPCl10 −311.6.
ΔE = 1×(−311.6) − 1×(−104.5) − 1×(−193.5) ≈ −14 ± 2 kcal/mol

# Crystal structures (±1.2 kcal/mol per atom)

### LiMnF3
Space group Pbcn (No. 60), 40 atoms in the conventional cell
Cell: a = 9.805 Å, b = 9.101 Å, c = 5.775 Å
Li ×8 at 0.7955 0.9200 0.0457; neighbours 4 F at 1.79–1.90 Å
Mn ×4 at 0.0000 0.7850 0.7500; neighbours 6 F at 2.04–2.26 Å
Mn ×4 at 0.0000 0.5942 0.2500; neighbours 6 F at 2.03–2.18 Å
F ×8 at 0.8968 0.5890 0.5847; neighbours 1 Li at 1.90 Å, 3 Mn at 2.17–2.26 Å
F ×8 at 0.8977 0.7494 0.0668; neighbours 1 Li at 1.85 Å, 2 Mn at 2.03–2.11 Å
F ×8 at 0.8458 0.9351 0.7359; neighbours 2 Li at 1.79–1.86 Å, 1 Mn at 2.04 Å
Volume 64.4 Å³ per formula unit, formation energy -347 kcal/mol

---

### GaMo4S8
Space group R3m (No. 160), 39 atoms in the conventional cell
Cell: a = 6.901 Å, c = 16.612 Å
Ga ×3 at 0.6667 0.3333 0.8350; neighbours 4 S at 2.27 Å
Mo ×9 at 0.4718 0.9436 0.6335; neighbours 6 S at 2.33–2.58 Å, 3 Mo at 2.76–2.87 Å
Mo ×3 at 0.6667 0.3333 0.4329; neighbours 6 S at 2.35–2.60 Å, 3 Mo at 2.76 Å
S ×3 at 0.6667 0.3333 0.6981; neighbours 1 Ga at 2.27 Å, 3 Mo at 2.56 Å
S ×9 at 0.4856 0.9712 0.8778; neighbours 1 Ga at 2.28 Å, 3 Mo at 2.58 Å
S ×3 at 0.6667 0.3333 0.2011; neighbours 3 Mo at 2.33 Å
S ×9 at 0.3618 0.1809 0.0440; neighbours 3 Mo at 2.34 Å
Volume 228.4 Å³ per formula unit, formation energy -276 kcal/mol

---

### H2TeO4
Space group P2_1/c (No. 14), 14 atoms in the conventional cell
Cell: a = 5.853 Å, b = 4.821 Å, c = 5.197 Å, β = 116.14 °
Te ×2 at 0.5000 0.5000 0.5000; neighbours 6 O at 1.90–1.91 Å
H ×4 at 0.1070 0.7392 0.4104; neighbours 1 O at 0.98 Å
O ×4 at 0.1628 0.6330 0.2880; neighbours 1 H at 0.98 Å, 1 Te at 1.90 Å
O ×4 at 0.6100 0.8149 0.7497; neighbours 2 Te at 1.91 Å
Volume 65.8 Å³ per formula unit, formation energy -171 kcal/mol

---

### MnHO2
Space group P1 (No. 1), 64 atoms in the conventional cell
Cell: a = 6.047 Å, b = 10.371 Å, c = 10.495 Å, α = 89.65 °, β = 89.99 °, γ = 89.87 °
Mn: neighbours 6 O at 1.80–2.63 Å
H: neighbours 1 O at 0.96 Å
O: neighbours 3 Mn at 1.80–2.63 Å, 0 to 1 H at 0.96 Å
Volume 41.1 Å³ per formula unit, formation energy -148 kcal/mol

---

### LiFeCPO7
Space group P1 (No. 1), 44 atoms in the conventional cell
Cell: a = 7.898 Å, b = 8.144 Å, c = 9.369 Å, α = 107.43 °, β = 106.17 °, γ = 103.69 °
>>>
(end of the data)

A lot of times when your application is running on production, it would not be a very good idea to log all of the threads on the server side. You would be interested in logging only the failures. In such a case, what you typically do is - Accumulate the log records for each thread and at a later point of time depending on the success or failure of that thread, you decide whether to write its records to the log files or not. Note that these records are in the memory for the whole duration of the operation - and that could be quite expensive.


Most application servers would have their own logging framework which logs the tasks performed by the server. In certain logging frameworks you need to tell the framework when to start and stop logging on a thread. So when the server assigns a particular thread from a pool to your request it would do the job of telling the framework to start the logging. So If you explicitly create threads on an application server, these threads might not be logging information at all, though your code might have log statements.

Another important thing to note is not all issues that you encounter will get replicated even one more time. A lot of times I have seen that the moment you change the logging level or add a new log statement the issue goes away. Often this the case with issues related to multi-threaded programs, where even one new instruction would change the code dynamics or timing.

Solved. What should I do?

If a log information really helped you to better understand an issue, you then have a very important learning. You too should "Log" in your application. Many times I end up spending more time determining what should be logged and at what levels than the time I take to write the code. After all, logging is an art.

Update: Also appeared at